On August 15, 1885, the Axial Type-Writer Co. was incorporated in Portland, ME. In January of 1886, inventor Joseph W. Peck of Waltham, MA, a mail agent for the B&A Railroad, applied for the Axial’s 2nd patent. It was issued to Peck in December, 1886 but assigned to another man, James H. Waite of Orange, MA, a banker by trade as well as an investor in land and water development.
Waite was issued the Axial’s 3rd patent in February of 1887. It was for a more refined typewriter which included the addition of ribbon spool cavities.
The March, 1887 issue of the Cosmopolitan Shorthander and April, 1887 issue of the Mentor describe the Axial as a plunger-style index typewriter with a revolving disk of characters priced at $25.
The next month, May, the Shorthander issued a correction: price will be $40
In October of 1887, Waite was issued the 4th and final patent for the Axial which significantly resembled the final product. The patent was assigned to the Axial Type-Writer Co. of Portland.
After that, there was nothing. No ads, stories, blurbs, patents or any other historical documentation that I could source. Then, at the end of 1901, the State of Maine permanently excused the Axial company from filing taxes. The State was cleaning its books of long-defunct corporations. I sincerely doubt if the Axial company was at all active after 1887.
Axial Type Writer Co.
Portland, ME, US
The Axial is an index blindwriter capable of producing 72 characters from its daisywheel type element including upper and lowercase letters. A small, nickel-plated lever at the very top of the machine is used to select the case. In front of the legend there is an elongated u-shaped, vulcanized rubber spacebar. In the middle of the spacebar is a small square used to plunge the daisywheel towards the rubber platen in order to print. There is a steel feed roller found at the front and rear of the platen. The carriage is advanced automatically by a leather strap attached to a mainspring found at the inside of the typewriter’s bell. There is a carriage release lever located behind the right ribbon spool cavity. Inking is by a narrow ribbon despite the presence of wide spools.

Only Michael Adler mentions the Axial in his books. In his 1973 book, The Writing Machine, a History of the Typewriter, Adler assumed correctly that both of Waite’s patents were for a typewriter from the Axial company of Portland, ME, but assumed incorrectly that they were for two separate models. Both patents were for just one machine. Adler repeats all this in his 1997 book, Antique Typewriters, from Creed to QWERTY.
The typewriter itself has two patent dates stenciled on its top plate. One reconciles with Waite’s October, 1887 patent but the other, the October 7, 1884 one, is more peculiar. On that date there were just two U.S. patents issued for a “type-writing machine.” I resolve that patent no.306,295, issued to Charles E Tilton of Worcester, MA for the Tilton typewriter, is the one in question. Charles’s firm, Tilton Mfg..Co., at the time, was located in Portland, ME as was the Axial company so there’s that connection. But there’s more...

-- numbers from a calculation --
~~~
## Calculated proton affinities of CC(C)CC(C)C(N)=O (isolated molecules, 298.15 K, ±0.5 kcal/mol)

{"ion_formed": "CC(C)CC(C)C(N)=[OH+]", "atom": "O", "proton_affinity_kcal_per_mol": 213.4}

* * *

## Tautomeric equilibria, calculated (gas phase, 298.15 K, ±1.9 kJ/mol)

tautomer A	tautomer B	ΔH (A to B) (kJ/mol)	ΔG (A to B) (kJ/mol)	B at equilibrium (%)
C#CCC=CC(=O)CC=O	C#CCC=CC(O)=CC=O	-23.8	-18.8	>99
C#CCC=CC(=O)CC=O	C#CCC=CC(=O)C=CO	-21.2	-16.9	>99
C#CCC=CC(=O)CC=O	C#CC=CC=C(O)CC=O	7.6	9.2	2
C#CCC=CC(=O)CC=O	C#CC=CCC(=O)CC=O	-1.3	-2.1	70
C#CCC=CC(=O)CCC	C#CC=CC=C(O)CCC	18.0	19.3	<1
C#CCC=CC(=O)CCC	C#CCC=CC(O)=CCC	38.1	39.2	<1
C#CCC=CC(=O)CCC	C#CC=CCC(=O)CCC	-4.4	-2.1	70
C#CCC=CC(=O)CCC	C#CC=CCC(O)=CCC	37.8	40.0	<1
C#CCC=CC(=O)CCN	C#CC=CCC(=O)CCN	-4.7	-4.2	85
C#CCC=CC(=O)CCN	C#CCC=CC(O)=CCN	22.2	24.6	<1
C#CCC=CC(=O)CCN	C#CC=CCC(O)=CCN	24.5	27.0	<1
C#CCC=CC(=O)CCN	C#CC=CC=C(O)CCN	9.7	12.7	<1
~~~

In typewriter literature, the Victor index typewriter of 1889 is often cited as having been the 1st typewriter to be produced with a daisywheel type element. The Axial predates that distinction by at least 2 years. More importantly, the Victor typewriter’s patent was assigned to the Tilton Mfg. Co. of Portland, ME. Though it’s all conjecture, the evidence strongly suggests that the Axial was the direct predecessor to the Victor and that Charles Tilton’s time in Portland, ME was the tie that binds.

So what is the connection between these 3 men? It turns out that the Tilton family was very industrious and manufacturing wasn’t their only source of income. The Tiltons were also involved in the railroad industry, like Peck, and in water development, like Waite. It is not unfathomable to think that the three men got to know each other professionally and that Peck was the original inventor, that Waite had the necessary capital and that Tilton had manufacturing resources.

What exactly is the Axial? A production model? Patent model? Salesman’s sample? The typewriter doesn’t have a serial number so it probably wasn’t a production model, but it’s possible. It was made a little late to be a patent model, though that’s also not completely implausible. Peter Weil, typewriter historian, thinks the Axial may have been a demonstration model used to attract investors. I’m inclined to agree, though, no matter what it actually is, is fine with me.
Have an Axial Typewriter for sale? Email me at Antikey.Chop@gmail.com or call +1 860 729-2252